Chapter 8

Precious things are not free

Authors note:

In case you havn't realized, I updated 2 chapters today. So please read chp. 7 first & thank you ! (:

Did you know "Juvia" means 'rain' in spanish? sp: [Lluvia]

This chapter mostly includes gajeelxlevy sorry if it's boring. Things will get a bit more excited in the next few chapters.

"Gajeel..." The blue haired mage whispered, she woke up to find the iron dragon slayer who is always violent and impatient resting his face on the side of her bed; he looked much softer, warmer and... cuter when he's asleep.

Levy tried to get up to get some water only to realize something is hanging to her hand, she lifted her bed sheets, surprized by how Gajeel's hands were holding onto hers tightly. Like a baby who doesn't want their mother to leave. Levy smiled, somehow this felt... warm, it feels right for him to hold onto her hand.

"Mhmmm...?" Gajeel rubbed his eyes, the sunlight blinded him, then later he saw himself staring into a cute blue haired girls' eyes. who was smiling at him.

"Huh?" Gajeel mumbled not realizing where he is. Then he felt something warm, something he never felt before. It wasn't really the warm temperature that felt so warm. In fact the thing he felt in his hands were quit cold, but he felt warm inside. He felt like he was home, back when Metallica was still with him. Looking down at where the warmth is coming from, his iron face blushed. He saw his hands hanging on tightly to Levy's.

"S-Sorry... I must've fallen asleep..." Gajeel quickly took his hands away. Wait what the hell that sounded so not like me. He thought.

So Gajeel has a soft side too, he looks so cute now- Wait what am I thinking? Oh yeah I still need to find a cure for Lucy!

Levy got up, breaking the romantic atmosphere between the two, "I'm gonna make some breakfast then I'll pack up and leave for Hosenka in 2 hours. The books in the library here has nothing even related to the curse, I gotta go check out Hosenka's library..." Levy suddenly realized the way she just talked to Gajeel sounded like what a wife would say to their husband in the mornings. Maybe it's just her, maybe she was just too stressed that's why she's been having these weird thoughts.

"W-Wait I'll come with you." Gajeel got up too, he's NOT gonna let his gi- no, Levy, go to Hosenka alone.

"Huh? You know you don't have to..." She turned around to answer him then fell silent, what's this feeling? I don't want him to come but on the other hand I really want him to come...

"A man can't let a fragile shorty go travel on her own." Gajeel said in the Elfman tone along with a "nice-guy" pose. (In case you havn't watched Naruto, that's mighto guy's signiture pose, google it!)

"Sure." Levy started packing up, "Meet you in thirty minutes at the train station." leaving Gajeel standing there, staring at her.

"A-AH yeah see you later I'm gonna go p-pack up..." Gajeel mumbled and headed to his own house which was not far away from hers.

-- numbers from a calculation --
'''
Relaxed crystal structures (calculated, ±0.03 eV per atom)

### MgCe2Ti4O12
Space group P-1 (No. 2), 19 atoms in the conventional cell
Cell: a = 5.107 Å, b = 6.606 Å, c = 7.889 Å, α = 75.66 °, β = 77.38 °, γ = 72.81 °
Ce ×2 at 0.3317 0.7913 0.1659; neighbours 6 O at 2.34–2.49 Å
Mg ×1 at 0.0000 0.0000 0.5000; neighbours 6 O at 2.02–2.12 Å
Ti ×2 at 0.5060 0.8215 0.6622; neighbours 6 O at 1.88–2.06 Å
Ti ×2 at 0.9928 0.3436 0.1685; neighbours 6 O at 1.90–2.04 Å
O ×2 at 0.0398 0.6278 0.0821; neighbours 2 Ti at 1.90–1.98 Å, 1 Ce at 2.36 Å
O ×2 at 0.4110 0.8806 0.4278; neighbours 2 Ti at 1.93–2.06 Å, 1 Mg at 2.02 Å, 1 Ce at 2.43 Å
O ×2 at 0.3988 0.5614 0.7527; neighbours 2 Ti at 1.88–1.92 Å, 1 Ce at 2.34 Å
O ×2 at 0.1103 0.2959 0.3920; neighbours 2 Ti at 1.88–1.91 Å, 1 Mg at 2.12 Å
O ×2 at 0.6111 0.8362 0.8880; neighbours 2 Ti at 2.00–2.04 Å, 2 Ce at 2.34–2.49 Å
O ×2 at 0.8999 0.0519 0.2494; neighbours 2 Ti at 2.03 Å, 1 Mg at 2.07 Å, 1 Ce at 2.44 Å
Volume 243.3 Å³ per formula unit, formation energy -65.00 eV per formula unit

### MgCeZr7O16
Space group Pmm2 (No. 25), 25 atoms in the conventional cell
Cell: a = 7.074 Å, b = 7.619 Å, c = 5.514 Å
Ce ×1 at 0.0000 0.0000 0.0070; neighbours 8 O at 2.25–2.89 Å
Mg ×1 at 0.5000 0.0000 0.3832; neighbours 6 O at 1.93–2.10 Å
Zr ×4 at 0.2342 0.2834 0.5203; neighbours 7 O at 2.05–2.57 Å
Zr ×1 at 0.0000 0.5000 0.9903; neighbours 8 O at 2.07–2.70 Å
Zr ×1 at 0.5000 0.0000 0.9007; neighbours 6 O at 1.97–2.19 Å
Zr ×1 at 0.5000 0.5000 0.0260; neighbours 8 O at 2.07–2.52 Å
O ×2 at 0.2983 0.0000 0.1479; neighbours 1 Mg at 1.93 Å, 1 Zr at 1.97 Å, 1 Ce at 2.25 Å
O ×2 at 0.0000 0.2332 0.3120; neighbours 3 Zr at 2.05–2.70 Å, 1 Ce at 2.45 Å
O ×2 at 0.0000 0.2679 0.7941; neighbours 3 Zr at 2.07–2.24 Å, 1 Ce at 2.35 Å
O ×2 at 0.2784 0.0000 0.6233; neighbours 1 Mg at 2.05 Å, 3 Zr at 2.19–2.25 Å, 1 Ce at 2.89 Å
O ×2 at 0.2367 0.5000 0.2326; neighbours 4 Zr at 2.14–2.29 Å
O ×2 at 0.2596 0.5000 0.7484; neighbours 4 Zr at 2.08–2.29 Å
O ×2 at 0.5000 0.2756 0.3614; neighbours 3 Zr at 2.08–2.52 Å, 1 Mg at 2.10 Å
O ×2 at 0.5000 0.2662 0.8362; neighbours 4 Zr at 2.06–2.57 Å
Volume 297.2 Å³ per formula unit, formation energy -88.59 eV per formula unit

### MgCeZr7O16
Space group P-4m2 (No. 115), 25 atoms in the conventional cell
Cell: a = 7.375 Å, c = 5.381 Å
Ce ×1 at 0.0000 0.0000 0.5000; neighbours 8 O at 2.36–2.45 Å
Mg ×1 at 0.0000 0.0000 0.0000; neighbours 4 O at 1.91 Å
Zr ×4 at 0.7308 0.2692 0.0000; neighbours 8 O at 2.06–2.54 Å
Zr ×2 at 0.5000 0.0000 0.5126; neighbours 8 O at 1.99–2.66 Å
Zr ×1 at 0.5000 0.5000 0.5000; neighbours 8 O at 2.21–2.37 Å
O ×4 at 0.0000 0.2830 0.7065; neighbours 3 Zr at 1.99–2.54 Å, 1 Ce at 2.36 Å
O ×4 at 0.7724 0.0000 0.8312; neighbours 1 Mg at 1.91 Å, 3 Zr at 2.20–2.64 Å, 1 Ce at 2.45 Å
O ×4 at 0.5000 0.2270 0.7337; neighbours 4 Zr at 2.05–2.37 Å
O ×4 at 0.5000 0.2863 0.2127; neighbours 4 Zr at 2.06–2.66 Å
Volume 292.7 Å³ per formula unit, formation energy -87.07 eV per formula unit

Relaxed crystal structures (±0.05 eV per atom)

RbMg14Ce
Space group Amm2 (No. 38), 32 atoms in the conventional cell
Cell: a = 10.669 Å, b = 6.858 Å, c = 11.199 Å
Rb ×2 at 0.5000 0.0000 0.5749
Ce ×2 at 0.5000 0.5000 0.5870
Mg ×2 at 0.0000 0.5000 0.6940
Mg ×2 at 0.0000 0.0000 0.7014
Mg ×4 at 0.5000 0.2396 0.8285
Mg ×4 at 0.0000 0.2579 0.9375
Mg ×8 at 0.2248 0.2491 0.1171
Mg ×4 at 0.2512 0.5000 0.8515
Mg ×4 at 0.2509 0.0000 0.8716
Volume 409.7 Å³ per formula unit, formation energy 2.12 eV per formula unit

RbMg14Ce
'''

Yes, I don't feel physical pain. But this is far more painful than that. Natsu and others, how can I let them be in danger... If I hadn't ..If I hadn't been so close to Natsu this wouldn't have happened...

If I let them go, let Lisanna and Natsu get back together everything would've been better, Lisanna and Natsu dating then getting marr-

No this feels wrong... but why? Why does it feel weird when I think of Natsu being with Lisanna? This is weird...

But everyone is in danger and it's all my fault... If, If I kill myself maybe they won't try that hard to get me back right? Maybe they'll think Lisanna killed me and just live on. I hate it when they come to me everyday and cry and tell me to get better. I'm keeping everyone back. I'm such a lag... Because of me Erza kept going on S-class mission by herself. Not even having a single cheesecake since I was 'back'...

Maybe I'm the only one who can end this I-

"BAAKA! (Idiot!) Not like Lisanna won't come back if you killed yourself." A voice with annoyance pulled Lucy out of her thought.

"Wh-Who are you..?" Lucy sensed no one's presence.

"I'm Lucy! Lucy Ashley!" It was Lucy's own voice she hears.

"Lucy! Wh-where are you ?"

"-sigh-, I'm in Edolas of course, we don't have magic so there's no way I can get to Earth land." Edo-Lucy chuckled lightly.

"Th-Then how come...?" Lucy stood up, searching for where Edo-Lucy's voice was coming from.

"Oh I was at the library, yeah I know very unusual for me. Anyways, Na-Natsu and I... We... We g-got mar-married... A-and I'm um... I'm... I'm..." Edo-Lucy fell silent.

"Oui! Are you okay? LUCY!" Lucy couldn't hear her counter part anymore.

What follows is calculated results that someone left in the article.
=====
Lowest-energy products of mixtures of solids, 0 K (computed)

Er2O3 + Hf: no products of lower energy found

MoSe2 + K2Se: no products of lower energy found

2 PI3 + 3 Sn → 2 P + 3 SnI2
Formation energies (kJ/mol): PI3 -23.4; Sn 0.0; P 0.0; SnI2 -150.0.
ΔE = 2×(0.0) + 3×(-150.0) − 2×(-23.4) − 3×(0.0) ≈ -403 ± 20 kJ/mol

CrBr3 + HfBr4: no products of lower energy found

MoO2 + In2O3: no products of lower energy found

FeBr2 + PbBr2: no products of lower energy found

6 GeS + 4 Eu → 5 Ge + 2 EuS + Eu2GeS4
Formation energies (kJ/mol): GeS -58.9; Eu 0.0; Ge 0.0; EuS -478.1; Eu2GeS4 -1117.2.
ΔE = 5×(0.0) + 2×(-478.1) + 1×(-1117.2) − 6×(-58.9) − 4×(0.0) ≈ -1720 ± 50 kJ/mol

5 PrI3 + 5 Nd → 3 Pr + 5 NdI2 + Pr2I5
Formation energies (kJ/mol): PrI3 -595.1; Nd 0.0; Pr 0.0; NdI2 -437.5; Pr2I5 -1080.9.
ΔE = 3×(0.0) + 5×(-437.5) + 1×(-1080.9) − 5×(-595.1) − 5×(0.0) ≈ -293 ± 50 kJ/mol

IrCl3 + 3 K → Ir + 3 KCl
Formation energies (kJ/mol): IrCl3 -257; K 0; Ir 0; KCl -437.
ΔE = 1×(0) + 3×(-437) − 1×(-257) − 3×(0) = -1054 ± 13 kJ/mol

4 PtTe + Ag → PtAg + Pt3Te4
Formation energies (kJ/mol): PtTe -59.3; Ag 0.0; PtAg -6.5; Pt3Te4 -237.8.
ΔE = 1×(-6.5) + 1×(-237.8) − 4×(-59.3) − 1×(0.0) ≈ -7 ± 30 kJ/mol

PtSe2 + PdSe: no products of lower energy found
AsI3 + Sc -> As + ScI3   -103 ± 2 kcal/mol
CdS + Zn -> Cd + ZnS   -11 ± 2 kcal/mol
ThCl4 + TbCl3: no products of lower energy found

5 MoF6 + 6 Nb → 5 Mo + 6 NbF5
Formation energies (eV): MoF6 -16.839; Nb 0.000; Mo 0.000; NbF5 -18.966.
ΔE = 5×(0.000) + 6×(-18.966) − 5×(-16.839) − 6×(0.000) ≈ -29.60 ± 0.8 eV

Pr2O3 + 2 Gd → 2 Pr + Gd2O3
Formation energies (eV): Pr2O3 -18.63; Gd 0.00; Pr 0.00; Gd2O3 -19.06.
ΔE = 2×(0.00) + 1×(-19.06) − 1×(-18.63) − 2×(0.00) = -0.43 ± 0.14 eV


# Crystal structures (computed, ±0.7 kcal/mol per atom)

Li2MnNb3O8
Space group P6_3mc (No. 186), 28 atoms in the conventional cell
Cell: a = 6.003 Å, c = 10.112 Å
Li ×2 at 0.6667 0.3333 0.3935; neighbours 4 O at 1.94 Å
Li ×2 at 0.0000 0.0000 0.4946; neighbours 4 O at 1.81–1.98 Å
Mn ×2 at 0.6667 0.3333 0.0001; neighbours 6 O at 2.13–2.32 Å
Nb ×6 at 0.8234 0.6469 0.7147; neighbours 6 O at 2.03–2.10 Å, 2 Nb at 2.82 Å
O ×6 at 0.8436 0.6871 0.1055; neighbours 1 Li at 1.98 Å, 2 Nb at 2.06 Å, 1 Mn at 2.13 Å
O ×6 at 0.5115 0.4885 0.8349; neighbours 1 Li at 1.94 Å, 2 Nb at 2.03 Å, 1 Mn at 2.32 Å
O ×2 at 0.6667 0.3333 0.5849; neighbours 1 Li at 1.94 Å, 3 Nb at 2.09 Å
O ×2 at 0.0000 0.0000 0.8154; neighbours 1 Li at 1.81 Å, 3 Nb at 2.10 Å
Volume 157.8 Å³ per formula unit, formation energy -811 kcal/mol

KS
Space group P4/mmm (No. 123), 2 atoms in the conventional cell
Cell: a = 3.307 Å, c = 4.380 Å
K ×1 at 0.0000 0.0000 0.0000; neighbours 8 S at 3.20 Å
S ×1 at 0.5000 0.5000 0.5000; neighbours 8 K at 3.20 Å
Volume 47.9 Å³ per formula unit, formation energy -31 kcal/mol


## Crystal structures (computed, machine-learned potential, ±1.2 kcal/mol per atom)

VWN3
Space group P-1 (No. 2), 20 atoms in the conventional cell
Cell: a = 5.379 Å, b = 6.409 Å, c = 8.622 Å, α = 73.69 °, β = 86.22 °, γ = 76.81 °
V ×2 at 0.6983 0.4870 0.2910; neighbours 4 N at 1.80–1.95 Å, 2 W at 2.66–2.73 Å
V ×2 at 0.6911 0.5754 0.9291; neighbours 4 N at 1.75–2.21 Å, 1 V at 2.56 Å
W ×2 at 0.7730 0.8857 0.0993; neighbours 6 N at 1.89–2.31 Å, 1 V at 2.73 Å
W ×2 at 0.2549 0.7531 0.3306; neighbours 4 N at 1.82–1.93 Å, 1 V at 2.66 Å
N ×2 at 0.9007 0.5580 0.1090; neighbours 3 V at 1.86–2.21 Å, 1 W at 2.03 Å
N ×2 at 0.9366 0.0295 0.8478; neighbours 3 W at 1.89–2.31 Å
=====

"Shut up and listen will you! Anyways... I um... I-"

"Can you just say it, what happened to you after you and Natsu got marri-married." Lucy paused a bit realizing her counter part and Natsu's are together... What could this mean...

"I... Oh my god I'm so nervous to say it..."


"I'M PREGNANT!" Shouted Edo-Lucy.

Both of the Lucy's fell silent.

After a long time, Lucy spoke up. "Can I be the God mother?"

"Huh? F-for sure!" Lucy can imagine her counterpart blushing.

"So is that what you were doing at the library for? Searching for book on... Pregnaaaaaaaancy." Lucy roooolllllled her tongue.


"... AYE~"

They both laughed.

"So I was saying... I found this really old book, It talked about Edolas and Earth land connecting and all that stuff. Documents on Earth land were banned by the Prince and they took all the books about Earth land away so I thought it was weird how this book was left behind. Probably they forgot about it. I found it under the shelves.

It said that Edolas and Earth land counterparts and contact each other by some spell. Once the spell is cast, their minds are connected. I tried and I saw your mind. I mean, I saw all your memories! Oh boy. Your Natsu sure is waaaaay manlier than my Natsu. But for some reason I can't feel your presence, I can read into your mind and see your memories but I'm supposed to feel your presense too. It might be because of that stupid curse Lisanna cast on you.

You know she tried to kill me in Edolas too? Good thing I'm not a weakling like you, seriously that bitch doesn't learn."

-- a data listing --
=====
Relaxed crystal structure (computed, from a machine-learned potential, ±0.03 eV per atom)

### Mo2WTe4S2
Space group P3m1 (No. 156), 9 atoms in the conventional cell
Cell: a = 3.383 Å, c = 29.933 Å
Te ×1; neighbours 3 W at 2.70 Å
Te ×1; neighbours 3 Mo at 2.69 Å
Te ×1; neighbours 3 Mo at 2.69 Å
Te ×1; neighbours 3 W at 2.70 Å
Mo ×1; neighbours 6 S at 2.46 Å
Mo ×1; neighbours 6 Te at 2.69 Å, 6 Mo at 3.38 Å
W ×1; neighbours 6 Te at 2.70 Å, 6 W at 3.38 Å
S ×1; neighbours 3 Mo at 2.46 Å
S ×1; neighbours 3 Mo at 2.46 Å
Volume 296.7 Å³ per formula unit, formation energy -3.40 eV per formula unit
Same arrangement of atoms: Mo2WTe4Se2


Crystal structures (computed, from a machine-learned potential, ±0.03 eV per atom)

NaLi2MnCPO7
Space group P1 (No. 1), 26 atoms in the conventional cell
Cell: a = 5.020 Å, b = 6.584 Å, c = 8.628 Å, α = 95.84 °, β = 91.43 °, γ = 92.31 °
Na ×1 at 0.7364 0.2699 0.9082; neighbours 6 O at 2.22–2.65 Å
Na ×1 at 0.7558 0.4775 0.2514; neighbours 7 O at 2.31–3.00 Å
Li ×1 at 0.2099 0.0813 0.7017; neighbours 4 O at 1.94–2.05 Å
Li ×1 at 0.2091 0.5394 0.7799; neighbours 5 O at 2.07–2.48 Å
Li ×1 at 0.7908 0.9312 0.2883; neighbours 4 O at 1.96–2.05 Å
Li ×1 at 0.2718 0.8098 0.0888; neighbours 3 O at 1.97–2.00 Å
Mn ×1 at 0.2304 0.2282 0.3465; neighbours 6 O at 2.07–2.33 Å
Mn ×1 at 0.7805 0.7541 0.6455; neighbours 6 O at 2.08–2.66 Å
P ×1 at 0.7233 0.2440 0.5779; neighbours 4 O at 1.53 Å
P ×1 at 0.2939 0.7458 0.4183; neighbours 4 O at 1.52–1.55 Å
C ×1 at 0.7343 0.7415 0.9636; neighbours 3 O at 1.28 Å
C ×1 at 0.2468 0.2489 0.0390; neighbours 3 O at 1.28–1.29 Å
O ×1 at 0.2644 0.2833 0.8948; neighbours 1 C at 1.29 Å, 2 Li at 2.03–2.07 Å, 2 Na at 2.37–2.65 Å
O ×1 at 0.9828 0.7350 0.9318; neighbours 1 C at 1.29 Å, 2 Li at 1.97–2.12 Å, 1 Mn at 2.66 Å
O ×1 at 0.5563 0.7348 0.8524; neighbours 1 C at 1.29 Å, 1 Mn at 2.15 Å, 1 Li at 2.16 Å
O ×1 at 0.8109 0.0764 0.6784; neighbours 1 P at 1.54 Å, 1 Li at 2.01 Å, 1 Mn at 2.11 Å, 1 Na at 2.29 Å
O ×1 at 0.8503 0.4434 0.6593; neighbours 1 P at 1.53 Å, 1 Li at 2.10 Å, 1 Mn at 2.10 Å, 1 Na at 2.60 Å
O ×1 at 0.4167 0.2505 0.5729; neighbours 1 P at 1.54 Å, 1 Li at 1.94 Å, 1 Mn at 2.13 Å
O ×1 at 0.1972 0.7925 0.5855; neighbours 1 P at 1.54 Å, 2 Li at 2.05–2.48 Å, 1 Mn at 2.18 Å
O ×1 at 0.8137 0.2030 0.4094; neighbours 1 P at 1.53 Å, 1 Li at 1.98 Å, 1 Mn at 2.18 Å, 1 Na at 2.39 Å
O ×1 at 0.6019 0.7540 0.4250; neighbours 1 P at 1.54 Å, 1 Li at 1.97 Å, 1 Mn at 2.08 Å, 1 Na at 2.40 Å
O ×1 at 0.1904 0.5389 0.3420; neighbours 1 P at 1.52 Å, 1 Mn at 2.07 Å, 2 Na at 2.31–3.00 Å
O ×1 at 0.1954 0.9037 0.3103; neighbours 1 P at 1.55 Å, 2 Li at 2.00–2.05 Å, 1 Mn at 2.13 Å
O ×1 at 0.4591 0.2339 0.1230; neighbours 1 C at 1.29 Å, 1 Mn at 2.27 Å, 2 Na at 2.32–2.37 Å
O ×1 at 0.0214 0.2257 0.1016; neighbours 1 C at 1.28 Å, 2 Na at 2.22–2.45 Å, 1 Mn at 2.33 Å
O ×1 at 0.6566 0.7534 0.1046; neighbours 1 C at 1.28 Å, 2 Li at 1.96–1.99 Å, 1 Na at 2.38 Å
Volume 141.7 Å³ per formula unit, formation energy −30.04 eV per formula unit

NaLi2MnCPO7
Space group P2_1 (No. 4), 26 atoms in the conventional cell
Cell: a = 5.005 Å, b = 6.597 Å, c = 8.527 Å, β = 95.45 °
Na ×2 at 0.2758 0.0129 0.2398; neighbours 6 O at 2.31–2.71 Å
Li ×2 at 0.8003 0.2617 0.3987; neighbours 4 O at 1.89–2.16 Å
Li ×2 at 0.2714 0.4797 0.2332; neighbours 5 O at 2.08–2.24 Å
Mn ×2 at 0.7823 0.7417 0.1548; neighbours 6 O at 2.12–2.42 Å
P ×2 at 0.7331 0.2494 0.0951; neighbours 4 O at 1.52–1.55 Å
C ×2 at 0.6732 0.7510 0.4557; neighbours 3 O at 1.28–1.29 Å
=====
The piece goes on here.

"Yeah I guess, I can't read your mind or memories. Maybe because of the curse. "

"Yeah.. probably.. You know ne, only 7 more months til my baby arri- "

Edo-Lucy suddenly stopped, "Lucyyy, I gotta go, Natsu is calling me for my pregnancy appointment. Se- I mean talk to you later."

Lucy didn't respond, still deep in thought. Maybe the same happened to my counterpart will happen to me too? NO NO that's just so wrong!

"GAJEEEEEEEEEEEL! " A small girl ran towards the dragon slayer. Trying to catch her breath.

"H-hey, the train's about to leave, let's go." Gajeel took the big bags off Levy and walked onto the train. A small smile appeared on her face.

Gajeel found a spot near the window, only to find Levy sitting beside him, not across from him.

"Don't you like window seats? That one's empty." Gajeel said after the train started several minutes.

"Y-you don't want me here?" Levy looked at him with innocent eyes.

"N-no that's not it! I-I want you here-" Gajeels stopped realizing what he's about to say.

"Hehhee... You're cute..." Levy mumbled.

"Mhmm..? " Even with dragon slayer ears he didn't catch what she said. He turned his head feeling something on his arms.

There was a girl who looked like an angel that was resting her head on his arms. She looked so innocent, pure and cute.

Gajeel sighed as he though of this, what had he done to this angel in the past when he was in Phantom...

Sorry for the boring chapter, too much homewrk and tutor and cheer and badminton lol